5 key facts about the California drought—and 5 ways we’re responding to it
Drought has gripped much of the western U.S. this year, with a particular stranglehold in California. In 2014, the majority of the state was classified as experiencing “extreme” to “exceptional” drought. Even recent large storms, while welcome, have not made much of a dent in the state's water deficit after several hot, dry years. This drought, ongoing for three years and counting, presents several complex, important issues:
- Reliance on Snowpack: California's current water infrastructure depends largely on snowpack. But this dependency will pose significant challenges in the future. Unlike the majority of the U.S., California has a Mediterranean climate with wet winters and dry summers. It uses the Sierra mountains as a natural reservoir: The snow gathers there during the wet season and continually melts during the warmer months, supplying much of the state with water during the summers. If there isn't an adequate amount of snowpack, water storage and delivery will become huge issues. Even with recent rains, many of the reservoirs continue to hover at low levels.
- Climate Variability: We are learning more about California's climate from paleoclimate research (the study of past climates). For example, Lynn Ingram at the University of California, Berkeley found that the state previously experienced periods of prolonged drought. Professor Ingram's research suggests that we may be entering another period of dryness, the likes of which has not been seen in at least 500 years. Her research also shows that some portions of the state have undergone droughts that lasted decades. In fact, the last 150 years or so have likely been some of the wettest in California's history. And it's in that time period that most of our large dams (and other water infrastructure) was built. More recently, scientists Daniel Griffin and Kevin Anchukaitis used soil moisture to measure drought. They found the 2011-2014 period to be the driest on record in about 1200 years. These paleoclimate studies are helping us understand California's highly variable climate, which can help guide water management efforts. Predicting how long this drought will last, however, remains a challenge.
- Climate Change: In addition to climate variability, all signs indicate that global climate change is exacerbating the drought. While it's difficult to tease out cause and effect, we do know that we are seeing less snow in the mountains and less fog in the Central Valley. We are also seeing fewer big winter storms, which we rely on for our year-round water supply. In addition, 2014 is almost certain to go down as California's hottest on record, complicating the already dry conditions. For example, Griffin and Anchukaita (cited above) found that California's reduced precipitation has been compounded by increased temperatures.
- Groundwater Usage: In 2014, the agricultural community relied quite heavily on groundwater to get through the drought. They turned to groundwater because surface water allocations were greatly reduced. Many farmers pumped groundwater from old wells, dug their wells deeper, or created new wells. Research from UC Davis estimated agricultural economic losses due to the drought to be around $2 billion. These losses would have been much, much higher without groundwater. A long-term look at groundwater depletion led by Jay Famiglietti, a scientist at the University of California, Irvine and NASA, found that high levels of long-term groundwater depletion has caused land to sink in agriculturally intensive areas, such as the Central Valley. Homeowners in these areas have seen their residential wells run dry. Unable to afford digging deeper, they've replaced well water with trucked in or bottled water.
- Effects on People and Animals: Not only is California the most populous state in the U.S., it's also home to Central Valley, a major supplier of the world's food. Both city-dwellers and farmers are trying to find ways to conserve. Farmers continue to work on more efficient methods of irrigation, and urban residents are being encouraged to reduce the amount water used on landscaping, which typically accounts for 50% or more of household water usage. In addition, some areas of the state where people have been the hardest hit are also the poorest, creating cumulative stressors and threatening livelihoods. Furthermore, wildlife and ecosystems have been severely impacted by the drought. For example, the endemic Coho salmon is on the brink of extinction and tricolored blackbirds have just been listed as an endangered species.
How can California even start to cope with its drought? How can it become resilient to future droughts in an arid climate? The oft-repeated phrase that crisis is an opportunity has a ring of truth to it. Although the issues are complex, there have been some achievements: This year has seen quite a bit of movement—political and otherwise—toward developing more resilient water supplies.
- Groundwater Legislation: Earlier this year, Governor Jerry Brown signed legislation mandating “sustainable groundwater management,” though the law leaves local entities to define that idea further. While some local agencies have been managing groundwater at a regional level for some time, this will be the first coordinated, statewide effort. However, even in groundwater basins that the state has deemed high- or medium-priority areas, it will take time to establish the agencies responsible for groundwater management. They will then have until 2020 or 2022 to develop a groundwater sustainability plan, and the plan will just be the beginning of the management process.
- Spending on Water Projects: This November, Californians voted to pass a $7.5 billion water bond that will fund a variety of projects. Over a third of that bond has been allocated for water storage. The specifics of the bond spending were left quite vague. The law notes only that the funds will go to a mixture of surface storage (e.g., dams) and groundwater storage (e.g., managed aquifer recharge). Like the groundwater legislation, the water bond projects may take years—even decades—to be implemented. Research and community input will be needed to understand which projects make the most sense and to decide where they should go.
- Water Independence: Over the last decade, particularly in southern California, there has been a growing focus on “water independence.” Instead of relying on water transfers from wetter parts of the state, major urban centers such as Los Angeles and San Diego have worked to invest in water that can be supplied locally. Los Angeles, for example, is rethinking how to use storm water. The water that used to clog up the drainage system during large storms is now considered a resource, harnessed through the use of permeable pavements and rain gardens, which help to recharge groundwater after a storm.
- Adapting to Variable Water Supply: Due to the growing recognition of how variable our climate is, researchers, growers, and communities are looking toward more resilient approaches to managing water. For example, the state has developed an adaptation strategy for water, which stresses the importance of efficiency in the urban and agricultural sectors, advances the concept of integrated regional water management, and focuses on improving water and flood management systems.
- Community Awareness and Support: People are banding together to support each other through this drought. The state's universities have been holding workshops and offering training opportunities for communities hit hard by drought, agriculture and ranching. People are starting to realize the scale of change necessary and are joining together in non-traditional alliances. Journalist Brett Walton noted that the success of a water recycling effort in Southern California over the last 20 years was not just a technological feat, but a testament to human partnership.
The million dollar question now is how wet 2015 will be. Most predictions are pretty dire. There were hopes that the El Nino weather pattern might pull us out of the drought, but they seem to be fading. Even in the midst of a series of storms, state water managers note that we would need 150 percent of our average precipitation to recover from the drought. Long-range weather predictions are notoriously tricky. Although we hope for rain, we are actively planning for another dry year, as we should be.
As Wallace Stegner wrote, “One cannot be pessimistic about the West. This is the native home of hope.” Regardless of whether this particular drought continues, it's clear that droughts will always be a part of life in California. Preparing for that reality is one of the most hopeful actions we can take.
Further Reading:
- Severe Drought Has U.S. West Fearing Worst by Adam Nagourney and Ian Lovett, The New York Times
- Zero Percent Water by Alan Heathcock
- Depleting the Water by Lesley Stahl, 60 Minutes
- When the Snow Fails by Michelle Nijhous, National Geographic
- California drought: Scientists puzzled by persistence of blocking ‘ridge' by Gloria Goodale, The Christian Science Monitor
- California drought: Past dry periods have lasted more than 200 years, scientists say by Paul Rogers, San Jose Mercury News
- California Drought Saps Water Reserves Above and Below Ground, Says Satellite Data by Brett Walton, Circle of Blue
- Amid drought, California and other Western states gird for a landmark year in forest fires by Reid Wilson,Washington Post
- The Connection Between California's Drought and Climate Change by Molly Samuel, KQED Science
- California Drought Most Severe Dry Spell in at least 1,200 Years by Alex Emslie, KQED Science
The text is interrupted here by numbers from a calculation:
<<<
Isostructural T2Sn2O7, T = La, Eu, Dy and Ho, Fd-3m (No. 227) (calculated, machine-learned potential, ±0.03 eV/atom)

| compound | a (Å) | volume per formula unit (Å³) | T–O distance (Å) | energy of formation (eV/atom) |
| --- | --- | --- | --- | --- |
| La2Sn2O7 | 10.666 | 151.7 | 2.31 | -2.909 |
| Eu2Sn2O7 | 10.439 | 142.2 | 2.26 | -2.762 |
| Dy2Sn2O7 | 10.354 | 138.8 | 2.24 | -2.944 |
| Ho2Sn2O7 | 10.329 | 137.7 | 2.24 | -2.952 |
>>>
This article was originally published at Hippo Reads. Read the original.